One line further down contains "1.94–2.35 Å,". Quote it in full.

/*
Crystal structures of MgTeBr6O6 (calculated, from a machine-learned potential, ±2 kcal/mol)

a) P1, 319.2 Å³ per formula unit, energy above the lowest 0.0 kcal/mol; a = 10.286 Å, b = 10.393 Å, c = 12.130 Å, α = 85.1 °, β = 81.6 °, γ = 86.8 °
   Mg: 4 to 5 O at 1.94–2.35 Å
   Te: 1 to 4 O at 1.80–2.18 Å, 0 to 4 Br at 2.75–3.05 Å
   Br: 0 to 2 O at 1.69–2.18 Å, 0 to 1 Te at 2.75–3.05 Å, 0 to 1 Br at 2.31–2.39 Å
   O: 0 to 1 Te at 1.80–2.18 Å, 0 to 1 Mg at 1.94–2.35 Å, 0 to 2 Br at 1.69–2.18 Å

b) Pa-3, 337.3 Å³ per formula unit, energy above the lowest 124.1 kcal/mol; a = 11.049 Å
   Mg: 6 O at 2.09 Å
   Te: 6 Br at 2.85 Å
   Br: 1 O at 1.74 Å, 1 Te at 2.85 Å
   O: 1 Br at 1.74 Å, 1 Mg at 2.09 Å

* * *

Crystal structures of MgTeCl6O6

a) P-1, 281.2 Å³ per formula unit, relative energy 0.0 kcal/mol; a = 6.370 Å, b = 6.591 Å, c = 7.897 Å, α = 72.3 °, β = 67.4 °, γ = 69.5 °
   Mg: 4 O at 1.98–2.14 Å, 2 Cl at 2.59 Å
   Te: 4 O at 1.83–1.99 Å, 2 Cl at 2.40 Å
   Cl: 0 to 1 O at 1.56–1.69 Å, 0 to 1 Te at 2.40 Å, 0 to 1 Mg at 2.59 Å
   O: 0 to 1 Te at 1.83–1.99 Å, 0 to 1 Mg at 1.98–2.14 Å, 0 to 1 Cl at 1.56–1.69 Å
b) P1, 325.4 Å³ per formula unit, relative energy 87.1 kcal/mol; a = 6.538 Å, b = 7.499 Å, c = 7.514 Å, α = 62.8 °, β = 83.1 °, γ = 87.2 °
   Mg: 3 Cl at 2.26–2.29 Å, 1 O at 2.26 Å
   Te: 6 Cl at 2.32–2.87 Å
   Cl: 1 Te at 2.32–2.87 Å, 0 to 1 Mg at 2.26–2.29 Å
   O: 2 O at 1.44 Å, 0 to 1 Mg at 2.26 Å
c) P-1, 281.5 Å³ per formula unit, relative energy 2.8 kcal/mol; a = 6.365 Å, b = 6.836 Å, c = 7.787 Å, α = 108.5 °, β = 111.3 °, γ = 100.7 °
   Mg: 4 O at 1.98–2.13 Å, 2 Cl at 2.61 Å
   Te: 4 O at 1.83–2.00 Å, 2 Cl at 2.42 Å
   Cl: 0 to 1 O at 1.55–1.69 Å, 0 to 1 Te at 2.42 Å, 0 to 1 Mg at 2.61 Å
   O: 0 to 1 Te at 1.83–2.00 Å, 0 to 1 Mg at 1.98–2.13 Å, 0 to 1 Cl at 1.55–1.69 Å

* * *

Crystal structures of MgTi2Ge2O6 (±1.7 kcal/mol)

a) R-3, 118.6 Å³ per formula unit, relative energy 0.0 kcal/mol
   Mg: 6 O at 2.12 Å
   Ti: 6 O at 2.10–2.15 Å
   Ge: 3 O at 1.87 Å
   O: 1 Ge at 1.87 Å, 2 Ti at 2.10–2.15 Å, 1 Mg at 2.12 Å

b) P1, 154.0 Å³ per formula unit, relative energy 0.2 kcal/mol
   Mg: 3 O at 2.02–2.04 Å
   Ti: 6 O at 1.88–2.22 Å, 1 Ti at 2.61 Å
   Ge: 3 O at 1.81–1.90 Å
   O: 1 Ge at 1.81–1.90 Å, 2 Ti at 1.88–2.22 Å, 0 to 1 Mg at 2.02–2.04 Å

* * *

Crystal structures of MgTi2S4 (±7 meV/atom)

1) Imma, 124.1 Å³ per formula unit, energy above the lowest 0 meV/atom; a = 7.080 Å, b = 7.092 Å, c = 9.885 Å
   Mg (0.500, 0.500, 0.000): 6 S at 2.50–2.53 Å
   Ti (0.250, 0.750, 0.250): 6 S at 2.47 Å
   Ti (0.000, 0.500, 0.000): 6 S at 2.45–2.48 Å
   S (0.000, 0.007, 0.753): 3 Ti at 2.45–2.47 Å, 1 Mg at 2.50 Å
   S (0.255, 0.750, 0.501): 3 Ti at 2.48 Å, 2 Mg at 2.53 Å
2) Imma, 138.6 Å³ per formula unit, energy above the lowest 141 meV/atom; a = 7.218 Å, b = 7.358 Å, c = 10.440 Å
   Mg (0.000, 0.500, 0.000): 6 S at 2.54–2.59 Å
   Ti (0.500, 0.750, 0.122): 4 S at 2.33–2.37 Å
   Ti (0.750, 0.250, 0.250): 6 S at 2.48–2.51 Å
   S (0.000, 0.013, 0.248): 3 Ti at 2.37–2.51 Å, 1 Mg at 2.59 Å
   S (0.242, 0.250, 0.012): 2 Ti at 2.33–2.48 Å, 2 Mg at 2.54 Å
3) Fd-3m, 136.8 Å³ per formula unit, energy above the lowest 10 meV/atom; a = 10.305 Å; origin choice 2
   Mg (0.875, 0.875, 0.875): 4 S at 2.39 Å
   Ti (0.000, 0.000, 0.500): 6 S at 2.49 Å
   S (0.741, 0.741, 0.741): 1 Mg at 2.39 Å, 3 Ti at 2.49 Å
4) C2/m, 188.3 Å³ per formula unit, energy above the lowest 99 meV/atom; a = 6.038 Å, b = 3.486 Å, c = 18.028 Å, β = 97.1 °
*/

   O: 0 to 1 Te at 1.80–2.18 Å, 0 to 1 Mg at 1.94–2.35 Å, 0 to 2 Br at 1.69–2.18 Å